Title of Report: Officer Presenting:

Item 9 - Consultation from County Senior Planning Officer Council on Draft Development Plan 2018-2024 & associated Environmental Report

1 Purpose of Report/Recommendations 1.1 The purpose of this Paper is to advise Members of a public consultation recently received from on the Draft County Donegal Development Plan 2018 – 2024 and associated Environmental Report. The consultation runs from 19th May to 31st July 2017.

2 Background 2.1 The consultation consists of three documents:

 Document 1-Part A: The Strategic Contents & Part B: Objectives and Policies of the Plan;  Document 2-Part C: Objectives and Policies of the Towns;  Document 3-Environmental Report (SEA & AA).

The documents can be viewed at: http://www.donegalcoco.ie/services/planning/developmentplansbuiltheritageincludinggrants/draft% 20county%20donegal%20development%20plan%202018-2024/

2.2 The purpose of the Draft County Donegal Development Plan 2018-2024 and Environmental Report is to set out a land use planning policy framework to guide the way in which County Donegal will be developed into the future. When adopted, it will be a material consideration in making decisions on planning applications. It is the first consolidated plan for the entire functional area of Donegal County Council, including the former Town Council areas of , and Bundoran. 2.3 The County Donegal Development Plan is the principal statutory land use plan for the County and it sets out a strategic vision for the future growth and development of the County over the 6 year life of the Plan (to 2024) and beyond to a 20 year timeframe (to 2038). This spatially-based strategic and framework seeks to manage and co-ordinate change in land-use in the County, setting out a clear view ahead in development terms together with clear priorities to drive growth. 2.4 The Vision of the draft plan states that by 2038, County Donegal will be a connected place with a strong, competitive and innovative economy that is attracting and sustaining a population of upwards of 200,000 people, offering a quality of life ranked highest in the country and asserting a key role in the context of the North West City Region and within the area of the Northern and Western Regional Assembly (NWRA). 2.5 The draft Plan acknowledges that within the wider context of the region, there are firmly established partnerships that are to be developed further in order to support a coordinated approach to deliver on regional priorities that are critical to facilitate the priorities of County Donegal. In the context of the North West City Region, this comprises all of Donegal County Council (DCC) and City & Strabane District Council (DCSDC) areas, with Letterkenny and the City of Derry-Londonderry as its linked metropolitan areas. This Initiative has secured the establishment of a local government partnership between DCC and DCSDC and has been endorsed by both local authorities and, significantly, by both of the respective national governments.

2.6 The draft Plan states that capacity in the Region is evidenced through both the regional response to consultation on the National Planning Framework coordinated through NWRA and the joint work of DCC and DCSDC which is underpinned by the establishment of the North West Strategic Growth Partnership. The County Development Plan therefore provides the statutory spatial planning framework for County Donegal within which the coordination and management of the North West City Region vision and their ambition as a County is expressed. 2.7 The Planning and Development Act 2010 requires that a Strategic Environmental Assessment (SEA), (pursuant to the SEA Directive) and an Appropriate Assessment (AA) (pursuant to the EU Habitats Directive) be carried out as part of the development plan process. Accordingly, the draft County Development Plan is also accompanied by an Environmental Report. It sets out how the SEA process was carried out for the review of the draft Plan, and includes a description of the current environment along with an assessment of the effects of implementing the policies and objectives of the Draft Plan, necessary changes and considerations and mitigation and monitoring proposals going forward. 2.8 The AA is a separate but parallel process that has overlapped significantly with the SEA process in the drafting of the new Development Plan, not least because of the large land area of the County covered by Natura 2000 sites. The AA specifically assesses the potential impact on Natura 2000 sites (and their conservation objectives) as a result of the implementation of the Plan based on the Natura Impact Report and other supplementary information; the ultimate aim being to avoid significant adverse impacts on these sites. The Natura Impact Report determined that there is no requirement to proceed to Stage 3 of the AA as there is no significant detrimental effect identified, as the result of implementation of the Plan, to the integrity of any European Site.

3 Key Issues Draft Co. Donegal Development Plan

3.1 Planning officials at Derry City and Strabane District Council (DCSDC) have reviewed all the necessary documents in relation to this public consultation. It is noted that the stated national economic context for the Development Plan is one of demonstrating a return to economic growth together with a period of uncertainty in the light of the UK decision to exit the EU. The draft Plan acknowledges the significant work that has been undertaken by both Councils to-date to consider the challenges and opportunities that are presented by Brexit, including the publication in February 2017 of a draft report entitled, ‘Initial Analysis of the Challengers and Opportunities of Brexit for the Derry City & Strabane and Donegal County Council areas - The North West City Region.’ 3.2 The draft Plan identifies that there may be opportunities for Donegal in terms of securing inward investment from firms wishing to have a presence within one of the only predominantly English-speaking countries within the EU, particularly those firms and businesses that are currently based in Northern . The geographical proximity of Donegal to the border with , the similarities in how business is conducted in both jurisdictions, the prime office rents available in the County and the fact that salary costs are lower than Dublin, London and much of Western Europe will, it is stated, position Donegal as a prime and convenient location for businesses wishing to avail of relocation opportunities 3.3 The draft Plan stresses that the outputs of this report demonstrate that there is an even greater imperative to ensure that key, regionally-significant growth priorities are realised such as the A5 and A6 roads projects. Strategically, the enabling role of the draft Development Plan in identifying, coordinating and prioritising critical infrastructural investment, together with appropriately guiding the location of economic development, is seen as a critical component of economic recovery in County Donegal. 3.4 DCSDC Planning officials note that the Plan highlights a role for settlements in driving significant economic development of the County by emphasising the importance of renewal and regeneration of County Donegal towns and villages where there are particular niche sectors, enterprise clusters or particular strengths, opportunities or assets that can be harnessed in a balanced manner. Furthermore, the Plan aims to strengthen rural communities by supporting agricultural- diversification, tourism and opportunities for rural economic development of an appropriate nature and scale, where local employment opportunities can be provided. 3.5 DCSDC Planning officials acknowledge the inclusion of a specific section within the draft Plan on the significant daily border movements that take place within the North West City region. When taken in the regional context of the area of the North West City region, the regional population comprises approximately 350,000 people. The movement, interactions and activities of this critical mass of population across and within both sides of the border are complex. A total of 326,577 journeys are made per week across the three major crossings at Derry/Bridgend, Derry/Muff and Strabane/. This evidences the high levels of cross border interactions that are occurring across the region in many areas of social and economic life. 3.6 From a Planning perspective, the following additional themes are also directly relevant to our District:

 3 Layers of Settlements:  Layer 1 – Letterkenny. As the largest town, it provides a broad range of services across the sectors including employment, education, health, cultural services, community services, entertainment and many more. Its growth and strengthening as a major centre of population together with its wider metropolitan area is important in the regional context particularly in terms of its relationship with Derry City. A strong, vibrant, connected Letterkenny with growing population will provide benefits across the County and within the region in terms attracting private sector investment in jobs and the economy and in securing investment in infrastructure that is critical to the County as a whole.  It is proposed that Letterkenny will have a large town centre, which will include the traditional centre based at Main St, the retail park at Port Road, the Letterkenny IT site and large areas of undeveloped to the north and south of the by-pass.  The Plan proposes that retail will be suitable within the town centre as well as employment uses such as commercial (described as non- industrial employment uses). To support the development of this site, there is a proposal for an urban development framework, which sets out a number of new urban blocks and streets. This land would be particularly attractive to office and high-tech uses and this would make Letterkenny more attractive to investors and of regional importance.  Layer 2a – Strategic Towns, due to their Housing Land Supply and Special Economic Function: Buncrana, / and Donegal Town are those most closely related to our District.  Layer 2b - Strategic Towns, due to their Special Economic Function: the closest being Bridgend and Lifford, as well as and several in north . Emphasis in Layer 2b is to enhance the environment for “economic activity and enable their growth. Whilst there is no detailed text in relation to land uses, etc. in the documents, there are a number of maps outlining proposed development limits, opportunity sites, etc. A proposed extension of Bridgend towards Derry is shown and it appears that this would be earmarked for economic uses. Lifford has a large ‘mixed use’ opportunity site to the north of the town, park land to the north east and a large unspecified site to the south west.  Layer 3 - Rural Towns and rural countryside: this layer includes Muff, Killea and approx. 9 other settlements that are close to this District. The Draft Plan suggests that these settlements are being relatively contained.

(a table of results from elsewhere)
~~~
Proton affinities, computed (gas phase, 298.15 K, ±0.5 kcal/mol):

c1cn(C2CC2)nn1

ion formed	atom	proton affinity (kcal/mol)
c1cn(C2CC2)n[nH+]1	N	221.5
c1cn(C2CC2)[nH+]n1	N	211.3

COC(=O)COc1cccc(C(C)C)c1

ion formed	atom	proton affinity (kcal/mol)
COC(=[OH+])COc1cccc(C(C)C)c1	O	202.9
COC(=O)C[OH+]c1cccc(C(C)C)c1	O	198.7
C[OH+]C(=O)COc1cccc(C(C)C)c1	O	184.1
~~~
The article goes on here.

 Demographics – Growing the County:  Current 2016 population is 158, 755. Phase 1 2018-2024 providing for the growth rate of 1.1% annual increase to 2024 leading potentially to population reaching 173, 000. Phase 2 2024-2038 providing for the growth rate of 1.5% annual increase to 2024 leading potentially to population reaching 209, 000. This considerable growth will involve natural increase and also migration into the County, and will be very much dependent on the nature of any eventual ‘post-Brexit flows’ across the border.

 Economic intent: o The draft plan seeks to ensure that sufficient land is provided at appropriate locations for employment generating uses and that such land will be protected from inappropriate development that would prejudice its long-term development. In addition to Letterkenny, this would include border locations such as Lifford and Bridgend. DCSDC Planning officials note several references throughout the document acknowledging the need for planning officials in Co Donegal to work with DCSDC in relation to the North West City Region concept.

o The draft plan also states the need to support the further development of appropriate third level educational and research and development centres within the county, as well as maximising the potential of Project Kelvin, Metropolitan Area Networks and all ICT resources and infrastructure throughout the County to facilitate appropriate, sustainable economic development.  Rural Housing Issues:

o The draft Plan recognises a number of development pressure areas, categorised as ‘stronger rural areas’, ‘structurally weak rural areas’ and ‘areas under strong urban influence’. It is proposed that different rural housing policies will apply in those areas. Much of the border area is classified as an ‘area under strong urban influence’ and as such a stricter rural planning policy has been applied in these areas to curb the influence of development in the countryside.

 Landscape / Environmental Issues:  In relation to Wind Energy, there are also a number of spatial designations outlined as followed: ‘not acceptable’, ‘open to consideration’ and ‘suitable for augmentation in relation to existing wind farms’. Much of the border area is identified as ‘not acceptable’, however there are notable exceptions in relation to parts of south Inishowen (which provides an important backdrop to Derry City) and along the border with Tyrone, which have the potential to have cross border landscape implications should any wind energy developments be proposed. 3.7 It will be important that DCSDC Planning officials continue to liaise with their Donegal Planning counterparts to ensure that both Plans are developed holistically. Specifically, officials will consider how best to ensure that Letterkenny and Derry’s growth complement each other, opportunities to plan our settlements closest to the border, co-ordinate our population growths, complementary economic development lands, rural housing policies and also approaches to larger scale landscape impacts including renewable energy.

4 Environmental Report 4.1 DCSDC Planning Officials have reviewed the Environmental Report and are largely satisfied with the level of scope, detail and findings. A copy of the Report has been forwarded to Shared Environmental Services. Officials are currently awaiting their response and any pertinent comments will be forwarded in due course to Planning officials in Co Donegal. It is noted from the draft Plan text that much of the County and many offshore islands are covered by Natura 2000 sites that are susceptible to environmental degradation, as a result of developments. 4.2 The stated environmental pressures recognised in Co Donegal include shellfish growing areas potentially posing threats to protected habitats and water quality; on-shore renewable energy developments; infrastructural schemes such as the committed road line of the proposed A5/N2 dual carriageway, upgrade to the TEN- T network and the potential routes for proposed new rail links; one-off housing in the countryside and associated proliferation of septic tanks; tourism-associated development particularly in coastal locations and increased afforestation 4.3 The draft Plan recognises that measures are required to protect the environment and mitigate for any potential adverse effects as a result of its implementation. Planning officials note that this has been iteratively addressed by the appropriate drafting of objectives and policies contained within the Draft Plan, and also by amending, adding and replacing objectives and policies to ensure mitigation at implementation stage through best practice in the development management process and implementation of the Plan. In addition, it is also recognised that certain individual applications for developments within the County may be subject to individual Environmental Impact Assessments (EIA) and Appropriate Assessments (AA).

5 Financial, Equality, Legal, HR, Improvement and Other Implications 5.1 There are no financial, equality, legal, HR, Improvement or other implications arising from this report.

6 Recommendations 6.1 Members are requested to note the contents of this Paper and agree to issue the attached response from this Council to Donegal County Council Planning officials as attached at Appendix 21. Background Papers

Appendix 21 – Draft Planning Committee response, to issue to Donegal County Council Planning Officials.